This year, with so many of us working from home (not to mention homeschooling and all those hours of Netflix), our bills are gonna be ugly. There are no two ways about it.
Here are some of our top tips on how to keep your energy bills low – appliance by appliance – when you’re extremely WFH.
1. The heater
The ideal temperature setting for your heating is between 18-20 degrees. Every degree above the 20 mark can increase your energy bills by 10%. That adds up. Rather than cranking up the heating, shut curtains and blinds, close off doors to keep the heat in, and only heat the room/s you’re spending time in. Still feeling the chill? Pop on a jumper and a thick pair of socks, and make yourself a cup of tea.
2. The shower
Did you know that around a third of your home energy use goes towards heating water? True story. Limit the amount of time you spend in the shower to a few minutes – plenty of time to soap up and rinse off (you’ll be saving water too).
3. The lights
This one is simple. Turn them off. AND! Consider replacing your incandescent globes with compact fluoro ones instead. Although they’re more expensive at the outset, they’ll save you big time in the long run; energy efficient fluorescent globes last for around 10,000 hours, compared to 1000 hours of the incandescent bulbs.
4. The washing machine
Save doing your laundry until you’ve got a full load, and if the sun is shining, hang your clothes out to dry outside instead of using a dryer, which eat up energy like nobody’s business. Set your washing machine to a cold water cycle as well – this will save you a few dollarydoos on your bill.
5. The dishwasher
The dishwasher is a bone of contention in many households: what’s the correct way to stack it? Do you really need to rinse off all the food? Forks up or down? Every time you put anything into your dishwasher, scrub off as much dried cereal/pasta sauce/bits of egg as you can, set your dishwasher to the lowest temperature setting (and shortest washing cycle) and then – plot twist – switch off your dishwasher after its final rinse, open the door slightly, and let your dishes air dry. And of course, only turn your dishwasher on when it’s full. As for how to correctly stack it, there are approximately 79 billion tutorials online. Google it.
6. (Don’t) stand by me…
Standby power is the energy your TV, computer, printer, etc use when they’re plugged in by not actively being used. But these appliances are still using power, and you’re still being charged for it. Where you can, switch off appliances at the wall – and unplug them if you only use them every now and then.
If you’ve struggled through winter and are concerned about your bills, our Financial Hardship team are here to help. We’ve also got an NBN Education Assistance package to help parents and carers who might be having a tough time with home schooling. Give us a call or jump into a chat to find out more.

[To do]
Copy the lines further on exactly.

[Input]
<<<
Bonds broken and formed (computed, gas phase, 298.15 K, bond dissociation enthalpies in kJ/mol, from a machine-learned potential, ±3 kJ/mol)

CC(C)(C)CNC(=O)c1cccc(CN)c1 + water (O) -> NCc1cccc(C(=O)NCO)c1 + isobutane (CC(C)C)
Broken: C-C in CC(C)(C)CNC(=O)c1cccc(CN)c1 339, O-H in water (O) 496
Formed: C-O in NCc1cccc(C(=O)NCO)c1 387, C-H in isobutane (CC(C)C) 405
ΔH = 835 - 792 = 43 kJ/mol


Proton affinities, calculated (isolated molecules, 298.15 K, ±0.03 eV)

Cc1c(NO)cc2cnccc2c1CC12CCCC1CCS2:

ion formed: atom, proton affinity (eV)
- Cc1c(NO)cc2c[nH+]ccc2c1CC12CCCC1CCS2: N, 10.314
- Cc1c([NH2+]O)cc2cnccc2c1CC12CCCC1CCS2: N, 9.186
- Cc1c(NO)cc2cnccc2c1CC12CCCC1CC[SH+]2: S, 9.125

CCc1c(SCc2cccc(Br)c2)cccc1S(C)(=O)=O:

- CCc1c(SCc2cccc(Br)c2)cccc1S(C)(=O)=[OH+]: O, 8.742
- CCc1c([SH+]Cc2cccc(Br)c2)cccc1S(C)(=O)=O: S, 8.613
>>>

[Result]
Bonds broken and formed (computed, gas phase, 298.15 K, bond dissociation enthalpies in kJ/mol, from a machine-learned potential, ±3 kJ/mol)

CC(C)(C)CNC(=O)c1cccc(CN)c1 + water (O) -> NCc1cccc(C(=O)NCO)c1 + isobutane (CC(C)C)
Broken: C-C in CC(C)(C)CNC(=O)c1cccc(CN)c1 339, O-H in water (O) 496
Formed: C-O in NCc1cccc(C(=O)NCO)c1 387, C-H in isobutane (CC(C)C) 405
ΔH = 835 - 792 = 43 kJ/mol


Proton affinities, calculated (isolated molecules, 298.15 K, ±0.03 eV)

Cc1c(NO)cc2cnccc2c1CC12CCCC1CCS2:

ion formed: atom, proton affinity (eV)
- Cc1c(NO)cc2c[nH+]ccc2c1CC12CCCC1CCS2: N, 10.314
- Cc1c([NH2+]O)cc2cnccc2c1CC12CCCC1CCS2: N, 9.186
- Cc1c(NO)cc2cnccc2c1CC12CCCC1CC[SH+]2: S, 9.125

CCc1c(SCc2cccc(Br)c2)cccc1S(C)(=O)=O:

- CCc1c(SCc2cccc(Br)c2)cccc1S(C)(=O)=[OH+]: O, 8.742
- CCc1c([SH+]Cc2cccc(Br)c2)cccc1S(C)(=O)=O: S, 8.613